Chapter 10

We escort Dollop and her grandfather and they're goods inside the capital of the Ovarian Kingdom. We leave them at the nearest merchant guild and continue on towards the castle. Because the Ovarian kingdom is famous for having riding beasts for adventures and others to tame the ovarian kingdom is also an important trading hub for many. Since the Ovarian Kingdom lies between the land and sea they get all kinds of goods and because of this placement they have access to all kinds of riding beasts. Big strong beasts for galloping across the land or creatures that could swim. They even have Griffins and other beasts that can fly. The Ovarian Kingdom has all kinds of riding beasts for any kind of occasion; they're all so very well trained. But because of all this and being very well trained buying a riding beast from the Ovarian Kingdom can be very expensive. I look around and gaze at all the businesses and stalls in the capital. There's a lot of people here buying and spelling. I can see numerous couples and families enjoying their day off together. The Ovarian Kingdom also gets lots of visitors that aren't all human either. The ovarian Kingdom has made deals and contracts with other races like elves, dwarves and other intelligent creatures of our world.

"We should probably head to the castle first and report to his majesty about what's going on" I say.

"Yeah we should but if we don't make it to the tamer beast company before too long they'll run out of riding beasts" Zeke said.

"Then we'll just have to split up into teams of two. Abigail and Caleb can head to the castle with Amethyst to inform his majesty but the problems at hand" ,Leon said, "while Zeke and June can come with me to the tamer beast company to ascertain about buying some riding beasts since the team leader needs to be present for a party to buy beasts" Leon continued.

"Sure but are you sure about sending Abigail and Caleb with me don't you at least want Caleb to go with you in case things get complicated" I point out.

"No it's fine the president of the company owes us one so he won't try anything funny and secondly you're heading into the castle to meet the king I figured having Abigail and Caleb with you makes a pretty strong point and if anything happens you have the two best fighters in hand hand combat with you" Leon says. I can feel Leon's concern radiating as he insists on having Abigail and Caleb with me although I can't tell if it's for my protection as a princess or out of concern because he likes me or not I cannot tell. We bid farewell to each other and agreed to meet up in front of the tamer beast company when we're done visiting the king of the Ovarian Kingdom. As I finally have a moment to myself I can't help but worry about my family. I can tell that they're safe but they're doing everything in their power to hide themselves including their magic. Every once in a while I get blips of magic from them, sort of like Morse code using Magic. Since I'm the only one who can sense their magic from this far away, they know that I'm the only one who understands the various fluctuations in their magic. Over the last several days the way I understand it they've all made it to one of our prepared hideouts. With Prince Keith's forces all over the country looking for them they've been extra cautious about hiding their presence and wish that they knew if I was safe or not. Since neither my father nor my brothers can sense magic as far as I can, they have no way of knowing if I'm safe or not. The only message that I keep getting is that they're safe and Prince Keith's forces are all over the place. As I look up for my train of thought I can't help but notice that a few people are staring in my general direction but it didn't seem like they weren't staring at me. I turn around and see Abigail and Caleb locked hands making small talk and occasionally smoochy faces at each other. Abigail seemed to have noticed me smiling in their direction.

"Forgive us Amethyst Leon never lets us you know do couples stuff when we're out and about mainly because it's usually for missions or traveling through dangerous areas so we have to stay on our toes" Abigail said as both her and Caleb blush away and back off for each other.

"Please don't worry about me, go right ahead. I was just admiring how close you two are" I said.

"Well we've been together for 2 and 1/2 years and the Stray Stars adventuring party have been together for five" Abigail said.

"And you know what they say adventure and danger brings couples together or at least that's what adventurers say" Caleb said. I can't help but admire their strong relationship. Most couples who adventure together usually don't last for one reason or another but I can see that they truly love and care for each other. As we draw closer to the castle there are a lot more people and everyone has a smile on their face and children running around laughing. The last thing I want is for someone to start causing trouble especially since there's so many innocent people here. I should focus on what I can do, not what I can't do. The important thing right now is to warn the Ovarian kingdom's King about the appending danger and possible spies. Since many kingdoms either have a strong defense or tricky landscape it's a common practice to have a spy on the inside of the most troubling kingdoms. The Ovarian Kingdom may not have a strong military defense but they do know how to use their troublesome landscape to protect themselves. I am almost certain that there is a spy within the king's men. I am even more certain that there is someone here who is working with Prince Keith and his demon cohort since we came across a hooded stranger who was using powerful demon magic. Magic powerful enough that it seems similar to Miser's Magic but something about it was a bit more evil. An idea strikes me and I turn back to bring it up to Abigail and Caleb.

"Do you think that hooded stranger that we came across in the forest could be out here to release some powerful monsters?" I say to Abigail as I see her and Caleb making kissy faces at each other.

"You could be on to something as adventurers, we do steal away powerful monsters all throughout the country and I do know that some countries have monsters they're so powerful they've been sealed away for generations" Abigail said.

"And powerful monsters can either be killed and turned into more Magic for something more sinister or as a sort of distraction" Caleb said. We all give each other a grim look across our faces.

"I think it's best if we hurry just in case" Abigail said. As we dash off towards the castle I try to sense the stranger that I sensed before but unfortunately I am unable to find his location. He's definitely trying to hide. I just hope it's not for a worst case scenario. We spend the next 40 minutes explaining to the king about what's going on. About Prince Keith and Miser who uses strange demon magic and about a hooded stranger in the forest near the castle it was also using demon Magic but much darker kind.

"I understand and I appreciate you coming in person to warn me and it makes more sense on why you wanted to speak to me alone" the Ovarian king, Julius, said.

"It's no problem. I thought it would be best to talk about this just between us. If word got out about an impending disaster or a spy amongst your men it would only cause more harm than good" I said.

"Yes, needless worry about an impending disaster, that may or may not even happen, would only put everyone in the castle on edge. As for the Spy thing everything has been normal. I have not noticed anything out of the ordinary, just some thugs who keep circling my capital and attacking innocent people who come to make trade here," Julius said.

"Yes we came across them upon approach to the capital. They were trying to rob a little girl and her grandfather of their goods but we put a stop to it and set them packing" I said.

"Who is we?"

"Oh I joined the Stray Stars adventuring party. It was a convenient way to go about telling the other royals and looking for any kind of clues about what's going on" I said. There was a knock at the door.

"Your majesty, sorry to interrupt but we really must get you to your next appointment with Lord of Eric about his money problems in the countryside" said a young woman I'm guessing who was one of his aides. King Julius escorts me out of one of the private rooms and down the hall to where Abigail and Caleb are waiting.

"I heard of the Stray Stars adventuring party. They are quite good of course they'd have to be in order to defeat a dragon" King Julius said as Abigail and Caleb came into view.

"Still even if the reason for joining an adventuring party is simply a means to an end. You, princess Amethyst, joining an adventuring party is quite surprising. Your father and I talked quite a lot and you have always turned down every single adventure party as ever come your way. If you simply wanted protection all you had to do was ask. There is no need for you to join an adventuring party if you simply didn't want to" King Julia said. I see Abigail and Caleb look over in surprise when hearing this.

"Please King Julius, it's nothing like that. True, it's convenient but it's also something that I wanted to do. The Stray Stars helped me out so I feel like I can trust them with all this. And second you know I would never join an adventuring party for any reason other than to be able to have fun as myself regardless of current circumstances" I say.

"Be that as it may, if you ever need anything you know I have to contact me. I bet you for a while princess Amethyst and be well if it is true that Prince Keith and an unknown demon are targeting us they will most definitely come after you lot. I can't imagine anyone being okay with some Interlopers spoiling their plans" King Julius said. King and Julia waves us goodbye as the three of us finally leave the castle.

"I didn't know you were scouted by other adventuring parties before" Abigail turned to me and said.

"Oh yeah but to be honest when I was younger my master, the former adventurer, had me, my brothers, sign up for an adventuring ID once before but as you know if you don't perform a quest within the first year your ID becomes invalid and you'll have to redo the whole beginners process all over again" I said sheepishly.

"Just how many adventuring parties tried to scout you for their teams" Caleb said. I take a few minutes to think as we reach the bottom of the stairs.

"15, 16 maybe I don't know it's been so long ago I don't really remember" I said.

"And you turned all of them down, how come?" Abigail asked.

"Well you have to remember I am a princess ignoring the whole protective family part. The last thing I wanted was to be addressed as "princess" or "my lady" the entire time I'm with my adventuring party. It gets quite old and annoying" I said.

/*
Calculated bond strengths (isolated molecules, 298.15 K, some bonds left out, ±0.5 kcal/mol)

NCC(CCl)CC1CCC1:

{"bond": "C-C", "radicals_formed": "[CH2]N + ClC[CH]CC1CCC1", "bond_dissociation_enthalpy_kcal_per_mol": 79.9}
{"bond": "C-Cl", "radicals_formed": "[CH2]C(CN)CC1CCC1 + [Cl]", "bond_dissociation_enthalpy_kcal_per_mol": 85.7}
{"bond": "C-N", "radicals_formed": "[NH2] + [CH2]C(CCl)CC1CCC1", "bond_dissociation_enthalpy_kcal_per_mol": 85.9}
{"bond": "C-C", "radicals_formed": "NC[CH]CCl + [CH2]C1CCC1", "bond_dissociation_enthalpy_kcal_per_mol": 86.0}
{"bond": "C-C", "radicals_formed": "NC[CH]CC1CCC1 + [CH2]Cl", "bond_dissociation_enthalpy_kcal_per_mol": 88.0}
{"bond": "C-C", "radicals_formed": "[CH2]C(CN)CCl + [CH]1CCC1", "bond_dissociation_enthalpy_kcal_per_mol": 90.0}
{"bond": "C-H", "radicals_formed": "N[CH]C(CCl)CC1CCC1 + [H]", "bond_dissociation_enthalpy_kcal_per_mol": 92.7}
{"bond": "C-H", "radicals_formed": "NC[C](CCl)CC1CCC1 + [H]", "bond_dissociation_enthalpy_kcal_per_mol": 95.7}
{"bond": "C-H", "radicals_formed": "NCC([CH]Cl)CC1CCC1 + [H]", "bond_dissociation_enthalpy_kcal_per_mol": 97.3}
{"bond": "C-H", "radicals_formed": "NCC([CH]C1CCC1)CCl + [H]", "bond_dissociation_enthalpy_kcal_per_mol": 97.6}
{"bond": "C-H", "radicals_formed": "NCC(CCl)C[C]1CCC1 + [H]", "bond_dissociation_enthalpy_kcal_per_mol": 97.9}
{"bond": "N-H", "radicals_formed": "[NH]CC(CCl)CC1CCC1 + [H]", "bond_dissociation_enthalpy_kcal_per_mol": 99.1}
{"bond": "C-H", "radicals_formed": "NCC(CCl)CC1C[CH]C1 + [H]", "bond_dissociation_enthalpy_kcal_per_mol": 99.1}
{"bond": "C-H", "radicals_formed": "NCC(CCl)CC1[CH]CC1 + [H]", "bond_dissociation_enthalpy_kcal_per_mol": 99.5}

C=CCCC(N)(O)C=O:

{"bond": "C-C", "radicals_formed": "[CH2]CC=C + N[C](O)C=O", "bond_dissociation_enthalpy_kcal_per_mol": 65.0}
{"bond": "C-N", "radicals_formed": "C=CCC[C](O)C=O + [NH2]", "bond_dissociation_enthalpy_kcal_per_mol": 69.8}
{"bond": "C-C", "radicals_formed": "[CH2]C=C + [CH2]C(N)(O)C=O", "bond_dissociation_enthalpy_kcal_per_mol": 75.2}
{"bond": "C-O", "radicals_formed": "C=CCC[C](N)C=O + [OH]", "bond_dissociation_enthalpy_kcal_per_mol": 76.7}
{"bond": "C-C", "radicals_formed": "C=CCC[C](N)O + [CH]=O", "bond_dissociation_enthalpy_kcal_per_mol": 79.4}
{"bond": "C-H", "radicals_formed": "C=C[CH]CC(N)(O)C=O + [H]", "bond_dissociation_enthalpy_kcal_per_mol": 84.9}
{"bond": "C-H", "radicals_formed": "C=CCCC(N)(O)[C]=O + [H]", "bond_dissociation_enthalpy_kcal_per_mol": 92.3}
{"bond": "C-H", "radicals_formed": "C=CC[CH]C(N)(O)C=O + [H]", "bond_dissociation_enthalpy_kcal_per_mol": 99.1}
{"bond": "C-C", "radicals_formed": "[CH]=C + [CH2]CC(N)(O)C=O", "bond_dissociation_enthalpy_kcal_per_mol": 99.8}
{"bond": "N-H", "radicals_formed": "C=CCCC([NH])(O)C=O + [H]", "bond_dissociation_enthalpy_kcal_per_mol": 102.3}
{"bond": "O-H", "radicals_formed": "C=CCCC(N)([O])C=O + [H]", "bond_dissociation_enthalpy_kcal_per_mol": 106.3}
{"bond": "C-H", "radicals_formed": "C=[C]CCC(N)(O)C=O + [H]", "bond_dissociation_enthalpy_kcal_per_mol": 107.6}
{"bond": "C-H", "radicals_formed": "[CH]=CCCC(N)(O)C=O + [H]", "bond_dissociation_enthalpy_kcal_per_mol": 111.5}

O=C(Br)CC1CC1:

{"bond": "C-Br", "radicals_formed": "O=[C]CC1CC1 + [Br]", "bond_dissociation_enthalpy_kcal_per_mol": 70.0}
{"bond": "C-H", "radicals_formed": "O=C(Br)[CH]C1CC1 + [H]", "bond_dissociation_enthalpy_kcal_per_mol": 88.8}
{"bond": "C-C", "radicals_formed": "[CH2]C(=O)Br + [CH]1CC1", "bond_dissociation_enthalpy_kcal_per_mol": 94.7}
*/
The text goes on here.

"If your teacher never allowed you to take a quest within the first year then why did he want you adventuring IDs to begin with?" Caleb asked.

"When he accepted a quest he took us with him and you can't take someone on a quest with you who's not an adventurer. It leads to all kinds of problems" I said.

"Yeah I guess that's understandable but are we really that much different from others I mean we still treat you like a princess and Leon will hardly let you do any of the chore work that normally goes on with camping" Abigail said.

"Yeah well I can't stand being called a princess but I've gotten used to others treating you like one. I mean the staff of castles have to do all that stuff" I said.

"What kind of stuff?" Abigail asked.

"Oh you know just the usual kind of stuff: cooking, cleaning, washing, teaching, and other small stuff that aren't really necessary. Like sharpening a royal weapon or bringing their food in when they're sick or don't want to go to the dining room. Reading them a book at night if they have requested it or to bring them a drink of water. The list is long, varied and annoying" I said.

"It definitely sounds annoying not being able to do anything for yourself" Caleb said.

"But keep in mind I do know how to do stuff myself I know how to cook for one so don't assume that all nobility and royals don't know how to cook" I said.

"Wow really I would love to sample your cooking. I can imagine what kinds of recipes that you have tried ever since you were a kid" Abigail said, eyes practically sparkling at the mention of food.

"Curious, how did you learn to cook anyway if your staff didn't want to let you do things for yourself out of fear that you would get hurt" Caleb wondered.

"Just keep this in mind when staff are given orders they have to follow it. So if I ordered my staff to teach me how to cook then they would have to teach me how to cook safely. It's all a matter of finding your way around a problem. And besides, the last thing I wanted was to one day take up an adventuring quest and have nothing but unseasoned and unflavored meat to have for dinner late at night in the middle of nowhere with potentially no one else around to cook" I said "people can call me many things but the one thing that they'll never call me is stupid or ignorant. Traveling without knowing the basics of how to cook is basically asking to have tasteless slop for every meal day in and day out. No thank you" I said as I walked off in the direction of the riding beast company that Leon said to meet up at.